# Data
'''
## ZGe2O6 in C2/c (No. 15): Z = Ti, V, Mn, Fe and Ni (calculated, from a machine-learned potential, ±0.03 eV per atom)

compound: TiGe2O6, VGe2O6, MnGe2O6, FeGe2O6, NiGe2O6
a (Å): 9.901, 9.888, 9.721, 9.570, 9.804
b (Å): 8.842, 8.764, 8.564, 8.477, 8.412
c (Å): 5.529, 5.497, 5.449, 5.610, 5.340
β (°): 109.9, 110.5, 110.9, 108.2, 112.0
energy of formation (eV per formula unit): -21.32, -18.51, -16.30, -14.58, -12.35

## Median bond lengths in relaxed crystals

| bond | neighbours | average length, median (Å) | average length, middle 80% (Å) | crystals | example |
| --- | --- | --- | --- | --- | --- |
| Ge–O | 2 | 1.89 | 1.84–1.95 | 9 | Na4MgTi2Ge2O10 |
| Ge–O | 3 | 1.92 | 1.81–1.98 | 30 | ZnWGe2O6 |
| Ge–O | 4 | 1.75 | 1.74–1.77 | 960 | NaNd9Ge6O26 |
| Ge–O | 5 | 1.84 | 1.82–1.87 | 223 | Na2CaGe3P4S2O24 |
| Ge–O | 6 | 1.88 | 1.85–1.92 | 551 | Na6Si5Ge4SO24 |

## Reactions of solids, 0 K

GeO2 + Tm2O3 = Tm2GeO5   -13 ± 3 kcal/mol
ZrSe2 + Gd2Se3 = Gd2ZrSe5   -2 ± 6 kcal/mol
FeSe + CuSe = CuFeSe2   -6 ± 3 kcal/mol

## Mixtures of solids and their lowest-energy products at 0 K

GeO2 + TiO2: no products of lower energy found
IrF4 + 2 Mn → Ir + 2 MnF2   -254 ± 3 kcal/mol
Ho2O3 + Bi2O3: no products of lower energy found
EuCl3 + CeCl3: no products of lower energy found
PBr3 + ThBr4: no products of lower energy found
Rh2Se3 + NiSe: no products of lower energy found

## Reactions of solids, 0 K

2 GeO2 + Na2O = Na2Ge2O5   -2.14 ± 0.15 eV
3 MnO2 + 2 ZnO = Zn2Mn3O8   -0.38 ± 0.2 eV
9 TiO2 + Na2O = Na2Ti9O19   -2.25 ± 0.5 eV
3 CsCl + NdCl3 = Cs3NdCl6   -0.50 ± 0.07 eV
LaI3 + 2 BaI2 = Ba2LaI7   0.31 ± 0.07 eV
Li3N + NH3 = Li3H3N2   -1.22 ± 0.3 eV
3 P2O5 + 2 CdO = Cd2P6O17   -4.50 ± 0.4 eV
Li2O + TcO2 = Li2TcO3   -0.90 ± 0.1 eV

## Mixtures of solids and their lowest-energy products at 0 K

GeO2 + Er2O3 -> Er2GeO5
Formation energies (kcal/mol): GeO2 -139; Er2O3 -454; Er2GeO5 -607.
ΔE = 1×(-607) − 1×(-139) − 1×(-454) = -14 ± 3 kcal/mol

3 CsCl + 2 CaCl2 -> Cs3Ca2Cl7
Formation energies (kcal/mol): CsCl -106.1; CaCl2 -191.4; Cs3Ca2Cl7 -718.5.
ΔE = 1×(-718.5) − 3×(-106.1) − 2×(-191.4) ≈ -17 ± 2 kcal/mol

ThBr4 + AcBr3: no products of lower energy found

* * *

Relaxed crystal structure (calculated, ±6 kJ/mol per atom)

PuAu3
Space group Fm-3m (No. 225), 16 atoms in the conventional cell
Cell: a = 6.854 Å
Pu ×4 at 0.0000 0.5000 0.5000; neighbours 14 Au at 2.97–3.43 Å
Au ×8 at 0.2500 0.7500 0.7500; neighbours 4 Pu at 2.97 Å, 4 Au at 2.97 Å
Au ×4 at 0.0000 0.5000 0.0000; neighbours 8 Au at 2.97 Å, 6 Pu at 3.43 Å
Volume 80.5 Å³ per formula unit, formation energy -157 kJ/mol
Same arrangement of atoms: CsSr3, CeCd3, EuCd3, PtGa3

* * *

Relaxed crystal structure (±0.05 eV per atom)

Rb2Au3
Space group Immm (No. 71), 10 atoms in the conventional cell
Cell: a = 4.921 Å, b = 5.462 Å, c = 10.461 Å
Rb ×4 at 0.5000 0.5000 0.3022; neighbours 10 Au at 3.43–4.01 Å, 9 Rb at 3.83–5.46 Å
Au ×4 at 0.0000 0.2523 0.5000; neighbours 4 Au at 2.71–2.82 Å, 6 Rb at 3.45–3.49 Å
Au ×2 at 0.0000 0.5000 0.0000; neighbours 4 Au at 2.82 Å, 8 Rb at 3.43–4.01 Å
Volume 140.6 Å³ per formula unit, formation energy -0.76 eV per formula unit
'''

# Task
How many lines above contain "CsSr3"?

# Answer
1